HC Deb 19 July 1991 vol 195 cc296-300W
Mr. Simon Hughes

To ask the Secretary of State for Education and Science (1) if he will list the names of all governors so far appointed to Bacon CTC, and the dates of their appointments;

(2) when he approved the articles of government for Bacon CTC; and if he will place a copy in the Library.

Mr. Eggar

My right hon. and learned Friend has received a revised version of the memorandum and articles of association of the college for his agreement: when agreed it will be placed in the Library. Governors have not yet been appointed.

Ms. Ruddock

To ask the Secretary of Slate for Education and Science (1) at what per pupil rate, for pupils(a) under and (b) over school leaving age he has agreed to pay annual per capita grant to city technology colleges (i) in and (ii) outside London for the 1991–92 academic year;

(2) what is the estimated or final amount of (a) annual per capita grant and (b) earmarked annual grant he has agreed to pay to each city technology college for the 1991–92 academic year;

(3) for how many pupils (a) under the (b) over school leaving age he has agreed to provide funding at each city

Recurrent funding of existing CTCs—academic year 1991–92
College (1990–91 prices) Academic Year 1991–92 (1991–92 prices At full capacity (1991–92 prices)
Basic APG Weighted APG Pupils Numbers APG EAG Total recurrent costs Unit costs per pupil Pupils Numbers Unit costs per pupil1
£ £ £ million £ million £ million £ £
Kingshurst 2,075 2,300 USLA 720 2.451 0.234 2.685 2,918 USLA 900 2,709
(Opened September 1988) OSLA 200 OSLA 200
Teesside 2,075 2,300 USLA 552 1.751 0.168 1.919 3,476 USLA 900 2,700
(Opened September 1989) OSLA OSLA 200
Nottingham 2,075 2,280 USLA 506 1.852 0.177 2.029 3,320 USLA 835 2,678
(Opened September 1989) OSLA 105 OSLA 165
Bradford 2,075 2,365 USLA 430 1.510 0.154 1.664 3,869 USLA 750 2,798
(Opened Septemberr 1990) OSLA OSLA 230
Harris 2,345 2,600 USLA 798 2.954 0.207 3.161 3,563 USLA 900 3,016
(Croydon) OSLA 89 OSLA 200
(Opened September 1990)
Dartford 2,105 2,305 USLA 840 2.764 0.237 3.001 3,093 USLA 1,050 2,697
(Opened September 1990) OSLA 130 OSLA 200
Gateshead 2,075 2,285 USLA 300 1.217 0.123 1.340 4,466 USLA 750 2,678
(Opened September 1990) OSLA OSLA 150
Opening September 1991
Britschool 2,345 3,050 USLA 120 1.345 0.191 1.536 5,120 USLA 360 3,567
(Croydon) OSLA 180 OSLA 360
Bacons 2,845 3,155 USLA 900 3.395 0.338 3.733 3,971 USLA 900 3,668
(Surrey Quays) OSLA 40 OSLA 200
Haberdashers 2,845 3,155 USLA 900 3.833 0.361 4.194 3,812 USLA 900 3,657
(Lewisham) OSLA 200 OSLA 200
Telford 2,075 2,275 USLA 168 1.211 0.220 1.431 5,770 USLA 840 2,667
OSLA 80 OSLA 160
Corby 2,075 2,285 USLA 210 1.234 0.208 1.442 5,059 USLA 750 2,678
OSLA 75 OSLA 150
Wandsworth 2,845 3,270 USLA 300 1.622 0.219 1.841 6,136 USLA 750 3,789
1 The unit cost at full capacity (see column 10) assumes recurrent funding at constant financial year 1991–92 prices.

/*
## Geometry of CC(C)(C)[C@H](Br)S(=O)(=O)c1cc(C=O)nnn1, C9H12BrN3O3S (computed, gas phase, Å, at the energy minimum)

Rotational constants (GHz): 0.648, 0.223, 0.208

29
CC(C)(C)[C@H](Br)S(=O)(=O)c1cc(C=O)nnn1
C 3.03 0.92 2.67
H -2.24 -0.42 -3.68
H -1.82 -2.31 -0.50
H -3.67 -0.12 -1.83
H -3.14 -0.16 -0.15
H -2.50 -2.33 -2.13
H -1.30 1.01 -3.22
N 3.19 2.16 2.20
H -0.31 1.19 -1.00
S -0.42 -0.10 0.93
C 1.09 0.72 1.44
H -0.76 -2.48 -1.90
C -1.38 -0.08 -3.11
O -1.50 0.68 1.45
O -0.27 -1.47 1.30
C -0.37 0.11 -0.86
H 4.88 1.19 3.82
C -1.57 -0.47 -1.64
O 4.08 -0.65 4.10
H 1.85 -0.90 2.66
C 1.97 0.11 2.30
Br 1.35 -0.58 -1.44
H -0.49 -0.53 -3.54
N 1.25 1.96 0.98
C -1.66 -1.99 -1.53
N 2.30 2.67 1.36
H -2.80 1.26 -1.14
C 4.09 0.45 3.61
C -2.87 0.17 -1.15
*/


  1. 1. The per capita grant is enhanced in the early years, but on a progressively diminishing basis as student numbers build-up, to recompense the CTC for the abnormal costs in the start-up period. The unit cost in the early years before reaching full pupil capacity is therefore higher than that applying in schools which are full.
  2. 2. The amount paid to USLA and OSLA pupils in any particular year during the build-up period is the same. This is based upon the planned mix of pupils under school leaving age (USLA) and over school leaving age (OSLA) at full capacity—see weighted APG at column 3.

technology college during the 1991–92 academic year; and what is the total number of pupils in these age groups planned for each city technology college when it becomes fully operational.

Mr. Eggar

The amount of recurrent grant available to each established city technology college in the 1991–92 academic year has yet to be finalised. However, provisional figures at financial year 1991–92 prices, derived from actual LEA out-turn expenditure in financial year 1988–89, the latest year for which this information is available, has been made available to these colleges. The information that the hon. member requested is based on these provisional figures and is as follows:

Mr. Fatchett

To ask the Secretary of State for Education and Science (1) if he will set out the additional revenue related to start-up costs, for each of the city technology colleges;

(2) if he will set out the sum allowed for central administration in the budget of each of the city technology colleges, and the calculation behind the sum in each case;

(3) if he will set out (a) the revenue costs per pupil, for the current year, of each of the existing city technological colleges, and (b) the basis of the calculation for the revenue costs in each case.

Ms. Ruddock

To ask the Secretary of State for Education and Science, pursuant to his reply of 31 October 1990,Official Report, columns 517–18, at what per pupil rate, for pupils (a) under and (b) over school leaving age, annual capitation grant has been paid during the 1990–91 academic year to city technology colleges operating in the London area; and what has been the total amount of annual per capita grant paid to each of these colleges for this year.

Recurrent funding of existing CTCs—academic year 1990–91
College Academic Year 1990–91 At full capacity
Basic APG Weighted APG Pupils Numbers APG EAG Total recurrent costs Unit costs per pupil Pupils Numbers Unit costs per pupil1
£ £ £ million £ million £ million £ £
Kingshurst 2,075 2,300 USLA 540 1.900 0.195 2.095 3,036 USLA 900 2,459
OSLA 150 OSLA 200
Teesside 2,075 2,300 USLA 372 1.288 0.137 1.425 3,830 USLA 900 2,450
Nottingham 2,075 2,280 USLA 336 1.387 0.142 1.529 3,940 USLA 835 2,430
OSLA 52 OSLA 165
Bradford 2,075 2,365 USLA 180 0.975 0.200 1.175 6,527 USLA 750 2,540
Harris 2,345 2,600 USLA 744 2.671 0.281 2.952 3,899 USLA 900 2,736
OSLA 13 OSLA 200
Dartford 2,105 2,305 USLA 825 2.543 0.326 2.869 3,173 USLA 1,050 2,448
OSLA 79 OSLA 200
Gateshead 2,075 2,285 USLA 150 0.900 0.181 1.081 7,206 USLA 750 2,430
1 The unit cost at full capacity (see column 10) assumes recurrent funding at constant 1990–91 prices.


  1. 1. The per capita grant is enhanced in the early years, but on a progressively diminishing basis as student numbers build-up, to recompense the CTC for the abnormal costs in the start-up period. The unit cost in the early years before reaching full pupil capacity is therefore higher than that applying in schools which are full.
  2. 2. The weighted APG at column 3 is based upon the planned mix of pupils under school leaving age (USLA) and over school leaving age (OSLA) at full capacity.

Mr. Simon Hughes

To ask the Secretary of State for Education and Science, pursuant to his answer of 26 June,Official Report, columns 466–67, to the hon. Member for Leeds, Central (Mr. Fatchett), if he has yet reached a decision as to whether any redundancy payments are to be made to teaching and non-teaching staff at Bacon Church of England secondary school who have not been offered equivalent employment at the new Bacon city technology college.

Mr. Eggar

I have nothing to add to the reply that I gave to the hon. Member for Leeds, Central (Mr. Fatchett) on 26 June 1991 at columns466–67.

Mr. Eggar

The table sets out the recurrent grant available to each of the existing city technology colleges in the current academic year. The grants comprise an annual per capita grant (APG) in respect of each pupil; and earmarked annual grants (EAG) covering initial stocks of consumables and IT software, and continuing requirements for school meals, pupil support and INSET. The basic per capita grant this year is £2,075 for pupils under school leaving age, and is weighted in respect of those pupils over school leaving age. It is derived from actual LEA out-turn expenditure in financial year 1988–89, the latest year for which such information is available. An allowance of 7 per cent. has been added to the LEA figure to cover central administration costs, and the figure is repriced to 1990–91 values.

Provision is made within annual per capital grant for diseconomies of scale during college's start-up period, reflecting good practice in respect of new schools within the LEA maintained sector. The annual per capital grant for colleges in the London area contains a further enhancement to reflect necessarily higher operating costs.

Ms. Ruddock

To ask the Secretary of State for Education and Science what advice he has issued on admissions policy for city technology colleges in respect of admission of siblings.

Mr. Eggar

None. It is for colleges to determine such details of admission procedures in accordance with funding agreement requirements.